Request.
Keep only the lines below with "conventional".

Material.
## Polymorphs of Li3FeV3O8 (computed, from a machine-learned potential, ±2 kcal/mol)

a) R-3m, 140.8 Å³ per formula unit, relative energy 0.0 kcal/mol; a = 5.802 Å, c = 14.488 Å
   Li: 6 O at 2.11–2.16 Å
   V: 6 O at 1.97–2.02 Å
   Fe: 6 O at 1.99 Å
   O: 2 to 3 V at 1.97–2.02 Å, 2 to 3 Li at 2.11–2.16 Å, 0 to 1 Fe at 1.99 Å
b) P-1, 141.4 Å³ per formula unit, relative energy 0.0 kcal/mol; a = 5.795 Å, b = 5.802 Å, c = 5.870 Å, α = 119.5 °, β = 90.7 °, γ = 119.3 °
   Li: 6 O at 2.10–2.21 Å
   V: 6 O at 1.90–2.05 Å
   Fe: 6 O at 1.99–2.01 Å
   O: 2 to 3 V at 1.90–2.05 Å, 2 to 3 Li at 2.10–2.21 Å, 0 to 1 Fe at 1.99–2.01 Å


## Crystal structure (±0.03 eV/atom)

FeV3O8
Space group Cm (No. 8), 24 atoms in the conventional cell
Cell: a = 11.960 Å, b = 3.729 Å, c = 6.435 Å, β = 106.46 °
V ×2 at 0.7962 0.5000 0.7159; neighbours 6 O at 1.66–2.19 Å
V ×2 at 0.9068 0.5000 0.2994; neighbours 6 O at 1.67–2.08 Å
V ×2 at 0.5995 0.0000 0.7257; neighbours 6 O at 1.63–2.34 Å
Fe ×2 at 0.7107 0.0000 0.3094; neighbours 6 O at 1.92–2.13 Å
O ×2 at 0.6298 0.5000 0.6904; neighbours 3 V at 1.93–1.95 Å
O ×2 at 0.7460 0.5000 0.3619; neighbours 2 Fe at 1.92 Å, 2 V at 2.07–2.19 Å
O ×2 at 0.8565 0.5000 0.9814; neighbours 2 V at 1.66–1.96 Å
O ×2 at 0.9469 0.5000 0.6355; neighbours 3 V at 1.75–2.08 Å
O ×2 at 0.5519 0.0000 0.3474; neighbours 2 V at 1.67–2.34 Å, 1 Fe at 1.98 Å
O ×2 at 0.6307 0.0000 0.9891; neighbours 1 V at 1.63 Å, 1 Fe at 2.01 Å
O ×2 at 0.7549 0.0000 0.6549; neighbours 3 V at 1.94–2.03 Å, 1 Fe at 2.13 Å
O ×2 at 0.8705 0.0000 0.2890; neighbours 2 V at 1.91 Å, 1 Fe at 1.95 Å
Volume 137.6 Å³ per formula unit, formation energy -2.270 eV/atom


## Polymorphs of Li4Fe3VO8 (±2 kcal/mol)

a) P1, 175.8 Å³ per formula unit, relative energy 21.6 kcal/mol
   Li: 4 O at 1.91–2.04 Å
   V: 4 O at 1.75–1.85 Å
   Fe: 4 O at 1.86–2.05 Å
   O: 0 to 1 V at 1.75–1.85 Å, 1 to 2 Fe at 1.86–2.05 Å, 2 Li at 1.91–2.04 Å
b) R-3m, 142.4 Å³ per formula unit, relative energy 0.0 kcal/mol
   Li: 6 O at 2.12–2.14 Å
   V: 6 O at 2.00 Å
   Fe: 6 O at 2.01 Å
   O: 0 to 1 V at 2.00 Å, 2 to 3 Fe at 2.01 Å, 3 Li at 2.12–2.14 Å


## Polymorphs of Li2Fe3VO8 (±9 kJ/mol)

A) P4_332, 142.7 Å³ per formula unit, energy above the lowest 6.0 kJ/mol; a = 8.296 Å
   Li: 4 O at 1.97 Å
   V: 6 O at 1.88 Å
   Fe: 6 O at 1.97–2.05 Å
   O: 0 to 1 V at 1.88 Å, 1 Li at 1.97 Å, 2 to 3 Fe at 1.97–2.05 Å
B) P6_3mc, 139.4 Å³ per formula unit, energy above the lowest 2.3 kJ/mol; a = 5.859 Å, c = 9.379 Å
   Li: 4 O at 1.80–2.01 Å
   V: 6 O at 1.77–2.09 Å
   Fe: 6 O at 1.91–2.19 Å
   O: 0 to 1 V at 1.77–2.09 Å, 1 Li at 1.80–2.01 Å, 2 to 3 Fe at 1.91–2.19 Å
C) P1, 144.6 Å³ per formula unit, energy above the lowest 0.0 kJ/mol; a = 5.863 Å, b = 5.886 Å, c = 5.891 Å, α = 60.4 °, β = 60.2 °, γ = 60.2 °
   Li: 4 O at 1.91–2.06 Å
   V: 6 O at 1.73–2.15 Å
   Fe: 6 O at 1.91–2.21 Å
   O: 1 Li at 1.91–2.06 Å, 2 to 3 Fe at 1.91–2.21 Å, 0 to 1 V at 1.73–2.15 Å

-----

Crystal structure (computed, from a machine-learned potential, ±0.7 kcal/mol per atom)

Li4Fe5P6O22
Space group P2_1/c (No. 14), 74 atoms in the conventional cell
Cell: a = 12.514 Å, b = 6.461 Å, c = 10.589 Å, β = 103.64 °
Li ×4 at 0.1890 0.1326 0.0518; neighbours 4 O at 1.93–2.31 Å
Li ×4 at 0.6591 0.4641 0.6186; neighbours 4 O at 2.04–2.24 Å
Fe ×4 at 0.8675 0.2514 0.7133; neighbours 6 O at 2.08–2.16 Å
Fe ×4 at 0.6581 0.0169 0.6973; neighbours 6 O at 2.06–2.32 Å
Fe ×2 at 0.0000 0.0000 0.5000; neighbours 6 O at 2.02–2.24 Å

Reply.
Space group Cm (No. 8), 24 atoms in the conventional cell
Space group P2_1/c (No. 14), 74 atoms in the conventional cell